Home made server monitoring with SMS alerts.
As I have moved over to a VPS server in the past 6 months I have run up against the paranoia of “is my server still running?”
I had been using pingdom.com, a great service that pings a site every couple of minutes and notifies you of an outage. This was great when I was on a shared server and could more or less rely on things booting back up. Since I moved to a VPS where everything is my own problem I learned that it won’t help if there is a DNS issue or even a Database issue. The site has to return a 404.
I started looking into other solutions such as statuspage.io ( back when they had a free account, they have since removed that plan ) but it required some javascript on your error pages. This meant that your visitors would trigger the necessary outage message. Something I didn’t want to have happened and probably would not have let me know of the issue until it was a problem.
So I set out to find a solution.
The Goal
- Monitor any DNS issue and make sure the status of 200 is returned
- Make sure that a connection to MySQL can be made
- Make sure that a domain returns a status of 200 is returned
The Tools
Since Pingdom already does an excellent job pinging my site I knew that I could rely on it to keep up the good work.
I get a ping every 5 min using the free plan.
Pingdom will send you an email when your site is down but again they won’t help for any Apache or MySQL issues.
So I chose to use Twillio, as their free account would send text messages ( you should be paying for this… ).
I hosted the script on my VPS because I don’t allow outside MySQL connections and I had no reason to open one up. Remember, Pingdom will email me if everything goes pear-shaped.
Let’s start by checking the DNS: using dns_get_record(), It is important to note that the domain did not contain the protocol or the subdomain ( www ).
$url = 'tentaclecms.com';
$dns = dns_get_record($url);
if ($dns == null) {
$data['dns']['success'] = 'false';
$data['dns']['message'] = 'Problem connecting to the DNS. ';
$data['dns']['status'] = 'red';
else {
$data['dns']['success'] = 'true';
$data['dns']['message'] = 'The DNS is good. ';
$data['dns']['status'] = 'green';
Next, let’s make sure we can make a connection to the database:
$host = 'localhost';
$username = 'root';
$password = '';
$driver = 'mysql';
$table = 'table_name';
try {
$pdo = new pdo( $driver.':host='.$host.';dbname='.$table.'',
$data['mysql']['success'] = 'true';
$data['mysql']['message'] = 'The database connection is good. ';
$data['mysql']['status'] = 'green';
catch(PDOException $ex){
$data['mysql']['success'] = 'false';
$data['mysql']['message'] = 'Problem connecting to the database. ';
$data['mysql']['status'] = 'red';
Checking the response headers:
function get_contents($url) {
____________
Calculated isomers (gas phase, 298.15 K)

C10H14N4O2 (±0.7 kcal/mol)

| isomer | enthalpy above the lowest of these (kcal/mol) |
| --- | --- |
| NNc1nc(N)cc2c1CCC[C@H]2C(=O)O | 0.0 |
| N[C@]1(C(=O)Oc2cnc[nH]2)C[C@@H]2CNC[C@@H]21 | 32.5 |
| NNC(=O)C1(COc2ccncn2)CCC1 | 42.8 |
| COC(=O)c1cc(/N=N/C2CCCC2)n[nH]1 | 46.8 |
| CC(=O)N1C[C@H]1/N=C/n1cncc1CCO | 47.5 |
| O=C(Cn1cnnn1)[C@H]1CO[C@@H]2CCC[C@@H]21 | 53.7 |
| O=C(NC1CCCC1)c1ccnnc1NO | 59.0 |
| O=C(Nc1conn1)[C@]12CCCC[C@H]1NC2 | 62.0 |
| O[C@H]1C[C@H]2CCC[C@@]2(/C=N/c2nnno2)C1 | 67.1 |
| CN(c1nccc([N+](=O)[O-])n1)C1CCCC1 | 76.5 |
| CO[C@H]1CC[C@@H](/C=N/O)c2cnncc2N1 | 82.5 |
| c1nnncc1O[C@H]1N[C@@H]1COC1CCC1 | 119.3 |

C11H18O2S (±0.2 kcal/mol)

| isomer | enthalpy above the lowest of these (kcal/mol) |
| --- | --- |
| C=C[C@@H](C[C@@H](C=C)C(=C)C)S(C)(=O)=O | 0.0 |
| C=C[C@H](C[C@@H](C=C)S(C)(=O)=O)C(=C)C | 1.0 |

C10H15F3OS2 (±0.3 kcal/mol)

| isomer | enthalpy above the lowest of these (kcal/mol) |
| --- | --- |
| CO[C@]12CC[C@H](CC(F)(F)F)[C@H]1[C@H](S)CS2 | 0.0 |
| CO[C@]12CC[C@H](CC(F)(F)F)[C@H]1[C@@H](S)CS2 | 1.4 |
| CO[C@]12CC[C@H](CC(F)(F)F)[C@@H]1[C@@H](S)CS2 | 7.8 |
| CO[C@]12CC[C@H](CC(F)(F)F)[C@@H]1[C@H](S)CS2 | 11.8 |

C15H21N7OS (±0.3 kcal/mol)

| isomer | enthalpy above the lowest of these (kcal/mol) |
| --- | --- |
| N#C[C@H]1C[C@H](CN)CN[C@@H]1C(=O)N[C@@H]1CCCc2nncnc2S1 | 0.0 |
| N#C[C@H]1C[C@H](CN)CN[C@H]1C(=O)N[C@@H]1CCCc2nncnc2S1 | 0.3 |
| N#C[C@H]1C[C@H](CN)CN[C@H]1C(=O)N[C@H]1CCCc2nncnc2S1 | 0.9 |
| N#C[C@H]1C[C@@H](CN)CN[C@@H]1C(=O)N[C@H]1CCCc2nncnc2S1 | 3.1 |

C8H12O3S (±0.2 kcal/mol)

| isomer | enthalpy above the lowest of these (kcal/mol) |
| --- | --- |
| C=C[C@H]1CC[C@@H](S(C)(=O)=O)C1=O | 0.0 |
| C=C[C@H]1CC[C@H](S(C)(=O)=O)C1=O | 0.0 |

C8H12O4 (±0.2 kcal/mol)

| isomer | enthalpy above the lowest of these (kcal/mol) |
| --- | --- |
| COC(=O)[C@H]1CCC(=O)[C@H](O)C1 | 0.0 |
| COC(=O)[C@H]1CCC(=O)[C@@H](O)C1 | 0.4 |

-----

# Tautomers, calculated (gas phase, 298.15 K, machine-learned potential, ±1.7 kJ/mol)

tautomer A: tautomer B | ΔH (A to B) (kJ/mol) | ΔG (A to B) (kJ/mol)
C=C(O)N1CCC(F)C1: CC(=O)N1CCC(F)C1 | -102 | -103

-----

## Isomers (calculated, gas phase, 298.15 K)

### C9H9ClF3N3O (±3 kJ/mol)

isomer,enthalpy above the lowest of these (kJ/mol)
O=C[C@]1(Cl)CCc2nn[nH]c2C[C@H]1C(F)(F)F,0.0
CN(C)c1nc(/C=N/O)cc(C(F)(F)F)c1Cl,104.0

### C7H9NO2 (±0.8 kJ/mol)

isomer,enthalpy above the lowest of these (kJ/mol)
CC[C@H]1C[C@H](C#N)OC1=O,0.0
CC[C@H]1C[C@@H](C#N)OC1=O,2.4

### C10H12FNO (±2 kJ/mol)

isomer,enthalpy above the lowest of these (kJ/mol)
CC[C@H](F)NC(=O)c1ccccc1,0.0
CCC(=N)OCc1ccc(F)cc1,91.1
F[C@H]1CN(c2ccccc2)CCO1,113.7
CN(C)CC(=O)c1cccc(F)c1,128.6
CN(C)c1cccc(C(=O)CF)c1,133.2
FN1CCO[C@H](c2ccccc2)C1,282.3

### C10H9F3N2O (±3 kJ/mol)

isomer,enthalpy above the lowest of these (kJ/mol)
N#Cc1ccc(C[C@H](N)OC(F)(F)F)cc1,0.0
NC(=O)/C=N/Cc1ccc(C(F)(F)F)cc1,3.4
N#C[C@](N)(O)Cc1ccc(C(F)(F)F)cc1,24.3
N[C@H]1C(=O)N[C@@H]1c1ccc(C(F)(F)F)cc1,32.4
Nc1ccc(CC(=O)/N=C/C(F)(F)F)cc1,51.4
C#Cc1ccnc(N[C@H](C)OC(F)(F)F)c1,151.8
____________
$http_response_header = '';
return $http_response_header;
$server = get_contents('http://www.'.$url);
if (is_array($server)) {
if (strpos($server[0], '200'))
$data['server']['success'] = 'true';
$data['server']['message'] = 'OK, The page loaded correctly. ';
$data['server']['status'] = 'green';
} elseif (strpos($server[0], '404'))
$data['server']['success'] = 'true';
$data['server']['message'] = 'The page is missing. ';
$data['server']['status'] = 'yellow';
} elseif (strpos($server[0], '500'))
$data['server']['success'] = 'false';
$data['server']['message'] = 'There is an internal server error. ';
$data['server']['status'] = 'red';
} else {
$data['server']['success'] = 'false';
$data['server']['message'] = 'Not sure whats wrong, the URL is missing. ';
$data['server']['status'] = 'red';
Let’s do something with our Array.
From this point, I can now loop through the $data array to see if anything failed.
Have a look at the Twillio example, Download and include the “Services/Twilio.php”. When we come across an error with our site we can trigger an SMS message to notify us of the problem. If the site its self is totally unreachable Pingdom will let us know.
Make a function called sms http://www.twilio.com/docs/quickstart/php/sms/sending-via-rest
function sms ( $message ) {
require "Services/Twilio.php";
$AccountSid = "";
$AuthToken = "";
$client = new Services_Twilio($AccountSid, $AuthToken);
$people = array( "+yournumber" => "Your Name" );
foreach ($people as $number => $name) {
$sms = $client->account->sms_messages->create(
When we hit a problem we can pass the $data[‘server’][‘message’] to sms().
If SMS is not your thing then send an email.
function alert( $message ) {
mail([email protected] ', 'Subject', $message);